高中英语人教版必修一学案设计:Unit 3 Travel journal3.1 Word版含答案

发布时间:2019-09-03 22:21:44   来源:文档文库   


Unit 3 Travel journal

Period 1 新知预习课


1.Match the words and phrases.

A.words (词汇连线)



1)    a newspaper or a magazine;a written record of what happens to you each day 

2)    the money you pay to travel by bus,plane,taxi,etc. 

3)    get one’s first degree from a university 

4)    at last;in the end 

5)    a plan of what someone is going to do and when they are going to do it 

6)    determined not to change your mind or attitude 

7)    say what will happen in the future 

8)    something that is wrapped in paper or packed into an envelope 

9)    can be trusted or depended on 

10)    hot bright burning gas from something that is on fire 


1.fare,fee,price & expense


1)How much is the air    from Beijing to New York? 从北京去纽约的飞机票价是多少? 

2)—How do you like the school   ?你认为学校伙食费怎么样? 

—Well,I don’t actually enjoy it,yet it is for free.,我可不喜欢吃,但那是免费的。

3)If you want to join,there is an entrance     of $20.如果你想加入,需缴纳会费20美元。 

4)What’s the     of the shoes? 这双鞋多少钱? 

5)Most children in Britain are educated at public   .英国多数孩子接受免费教育。 

fare 指的是乘坐公共汽车、轮船、出租车等交通工具的费用;fee 常用复数,指给律师、医生等专业人员的服务费、酬金或(考试的)报名费、(加入俱乐部的)会费等;price 强调(物品)价格;expense 主要指支出,费用。


(2007·天津高考)One thousand dollars a month is not a fortune but would help cover my living    

A.bills   B.expenses   C.prices   D.charges

2.persuade & advise


1)We have persuaded him    keep away from the net bar.= We have persuaded him     keeping away from the net bar.我们已经说服了他远离网吧。 

2)How can we persuade her    in him? 我们怎么才能说服她别相信他呢? 

3)We persuade him     his foolish plan.我们劝他停止他愚蠢的计划。 

4)She     me to be cautious.她劝我要谨慎。 

5)I’ve     him to give up smoking by     him many times.通过多次劝告,我说服他戒了烟。 

persuade sb.to do sth.=persuade sb.into doing sth.说服某人做某事

persuade sb.not to sth.= persuade sb.out of (doing) sth.说服某人不做某事

advise sb.to do sth.= try to persuade sb.to do sth.劝告某人做某事

3.finally,at last & in the end


1)I     managed to get her attention.我终于设法引起了她的注意。 

2)He finished his long boring speech    .他终于结束了又长又乏味的演讲。 

3)Who can tell what will happen to the earth    ? 谁会知道地球最终会怎么样呢? 

finally 强调活动过程的最后,一是列举事物或观点时引出最后一项;二是用在动词前面表示等了很久才……”;at last 指拖延一番或经过曲折后终于发生,带有较强的感情色彩,如不耐烦,不情愿等;in the end 等了很久才……”,而且能预测未来。

4.care about & care for


1)The only thing he     is money.他唯一在乎的东西就是金钱。 

2)I don’t really     red wine.我其实并不喜欢红酒。 

3)I don’t     what happens to him.我才不关心他的事儿呢。 

4)Who will     your child if you are out? 如果你外出了,谁来照顾你的孩子? 

care about 表示忧虑,关心,惦念,be worried about be concerned about.care for 表示喜欢(like or love sb./ sth.),常用于否定句和疑问句中;还可以表示照顾,照料,look after / take care of 同义。

5.make up one’s mind & change one’s mind 改变主意


1)I         to study hard.我下决心好好学习。 

2)No matter what you say,I won’t        .不管你说什么,我都不会改变主意的。 

3)Once my daughter        ,nothing can be done to        .我女儿一旦下定了决心,就没有什么能使她改变主意。 

4)We must         that “No pains,no gains”.我们必须牢记不劳无获 

5)I was so angry that I        .我是那么生气,以至于失去了理智。 

[simulation data, not part of this text]
=====
Relaxed crystal structures (calculated, ±0.7 kcal/mol per atom)

K2NaYI6
Space group Fm-3m (No. 225), 40 atoms in the conventional cell
Cell: a = 12.006 Å
K ×8 at 0.7500 0.7500 0.7500
Na ×4 at 0.5000 0.5000 0.5000
Y ×4 at 0.5000 0.0000 0.5000
I ×24 at 0.2474 0.0000 0.0000
Volume 432.7 Å³ per formula unit, formation energy -359 kcal/mol
Same arrangement of atoms: Ba2YReO6, Ca2MgWO6, Rb2CeAuCl6, K2HgYI6

K3Nd3I10
Space group P2_1 (No. 4), 32 atoms in the conventional cell
Cell: a = 8.903 Å, b = 14.140 Å, c = 9.768 Å, β = 90.40 °
K ×2 at 0.7056 0.8277 0.2499
K ×2 at 0.2032 0.6647 0.7454
K ×2 at 0.2096 0.6793 0.2531
Nd ×2 at 0.7131 0.8208 0.7457
Nd ×2 at 0.6662 0.5066 0.5006
Nd ×2 at 0.1755 0.9961 0.9937
I ×2 at 0.7076 0.9977 0.5144
I ×2 at 0.5900 0.3262 0.0151
I ×2 at 0.5858 0.5913 0.2002
I ×2 at 0.5792 0.5904 0.8016
I ×2 at 0.5642 0.2807 0.4861
I ×2 at 0.1925 0.4902 0.0156
I ×2 at 0.1042 0.1903 0.4889
I ×2 at 0.0816 0.9111 0.7089
I ×2 at 0.0857 0.9154 0.2799
I ×2 at 0.0735 0.2115 0.0105
Volume 614.9 Å³ per formula unit, formation energy -605 kcal/mol

RbK2NdI6
Space group Fm-3m (No. 225), 40 atoms in the conventional cell
Cell: a = 12.834 Å
K ×8 at 0.7500 0.2500 0.7500
Rb ×4 at 0.0000 0.0000 0.0000
Nd ×4 at 0.5000 0.0000 0.0000
I ×24 at 0.7379 0.0000 0.0000
Volume 528.5 Å³ per formula unit, formation energy -354 kcal/mol
Same arrangement of atoms: Na2AgGaI6, Na2CuSbCl6, Na2CuInCl6

KNiIO6
Space group P312 (No. 149), 9 atoms in the conventional cell
Cell: a = 4.947 Å, c = 5.972 Å
K ×1 at 0.0000 0.0000 0.0000
Ni ×1 at 0.3333 0.6667 0.5000
I ×1 at 0.6667 0.3333 0.5000
O ×6 at 0.3751 0.9987 0.6762
Volume 126.6 Å³ per formula unit, formation energy -175 kcal/mol

K2IO9
Space group P-1 (No. 2), 24 atoms in the conventional cell
Cell: a = 7.580 Å, b = 7.749 Å, c = 7.827 Å, α = 87.78 °, β = 61.18 °, γ = 86.31 °
K ×2 at 0.7063 0.0261 0.7572
K ×2 at 0.3106 0.6096 0.8523
I ×2 at 0.2317 0.1329 0.7454
O ×2 at 0.1078 0.0347 0.6353
O ×2 at 0.7402 0.0233 0.0963
O ×2 at 0.0834 0.3169 0.8747
O ×2 at 0.4736 0.1943 0.5671
O ×2 at 0.3085 0.3087 0.2880
O ×2 at 0.4537 0.2990 0.9597
O ×2 at 0.8543 0.3987 0.4160
O ×2 at 0.1440 0.6575 0.4396
O ×2 at 0.2877 0.3471 0.1315
Volume 201.0 Å³ per formula unit, formation energy -165 kcal/mol

K3IO5
Space group P4/nmm (No. 129), 18 atoms in the conventional cell, origin choice 2
Cell: a = 6.194 Å, c = 8.063 Å
K ×2 at 0.2500 0.2500 0.7916
K ×2 at 0.2500 0.7500 0.0000
K ×2 at 0.2500 0.7500 0.5000
I ×2 at 0.2500 0.2500 0.2594
O ×2 at 0.2500 0.2500 0.4814
O ×8 at 0.4557 0.4557 0.2122
Volume 154.7 Å³ per formula unit, formation energy -267 kcal/mol

Relaxed crystal structures (±0.03 eV per atom)

### KI2O6
Space group P2_1/c (No. 14), 72 atoms in the conventional cell
Cell: a = 6.925 Å, b = 7.727 Å, c = 22.017 Å, β = 100.38 °
K ×4 at 0.2561 0.8778 0.0072; neighbours 8 O at 2.70–2.85 Å
K ×4 at 0.1714 0.6726 0.1757; neighbours 8 O at 2.57–2.84 Å
I ×4 at 0.1589 0.1807 0.1471; neighbours 3 O at 1.78–1.85 Å
I ×4 at 0.2283 0.3795 0.9937; neighbours 4 O at 1.79–2.46 Å
I ×4 at 0.6749 0.4068 0.1463; neighbours 6 O at 1.76–2.18 Å
I ×4 at 0.6558 0.9357 0.1516; neighbours 3 O at 1.76–1.99 Å
O ×4 at 0.9884 0.3622 0.1524; neighbours 2 I at 1.85–2.18 Å, 1 K at 2.72 Å
O ×4 at 0.0173 0.0002 0.1637; neighbours 1 I at 1.78 Å, 1 K at 2.74 Å
O ×4 at 0.1173 0.1680 0.0634; neighbours 2 I at 1.81–2.46 Å, 2 K at 2.79–2.81 Å
O ×4 at 0.9832 0.3542 0.9525; neighbours 1 I at 1.79 Å, 2 K at 2.70–2.84 Å
=====

make up one’s mind to do sth.下定决心做某事,decide to do sth./ make a decision to do sth.

change one’s mind 改变主意

bear/keep one’s mind 记住某事

lose one’s mind 失去理智

speak one’s mind直言不讳

7.give in & give up 放弃


4)He won’t      to the enemies.他是不会向敌人屈服的。 

5)You were supposed to     your homework four days ago.你四天前就应该把作业交上来了。 

6)He     learning English because it was hard to learn.因为英语难学他放弃了学英语。 

give in 上交之意时,为及物动词词组;让步,投降讲时,为不及物动词词组,若表示……让步/投降,要用give in to;give up 意为放弃,后加名词或动名词。



1.He received his degree at eighteen,the youngest g    in Oxford University. 

2.What is your a    towards his behavior? 

3.Does environment d    one’s character? 

4.I like the way you o    the information in the report. 

5.Is the source of the information r   ? 

6.He was standing on the tower looking at the lake    (在下面)

7.It is natural for children to have different    (观点)from their parents. 

8.All these goods will be    (运输)abroad by ship. 

9.The plane is flying at an    (高度)of 20,000 feet. 

10.The bar is open from 8:00 a.m.to    (午夜)every day. 


1.We are happy that the project has been completed ahead of    

A.journal  B.schedule C.altitude  D.forecast

2.She is    .I’m afraid she won’t change her mind easily. 

A.reliable  B.stubborn C.fluent  D.grateful

3.I’m sure he won’t let you down;he’s always    

A.loose  B.frequent C.stubborn  D.reliable

4.They were standing on the bridge looking down at the river    

A.finally  B.straight C.beneath  D.entirely

5.To write a good essay you must first     your ideas in an orderly way. 

A.organize  B.recognize C.transport  D.ignore

6.The weather     says it will be sunny tomorrow. 

A.identity  B.command C.insurance  D.forecast

7.He chose Germany,but personally I’d     to go to the Netherlands. 

A.request  B.concern C.disagree  D.prefer

Next comes calculated results. The piece continues afterwards.
<<<
# Crystal structure (calculated, machine-learned potential, ±0.03 eV/atom)

CrTe
Space group F-43m (No. 216), 8 atoms in the conventional cell
Cell: a = 6.194 Å
Cr ×4 at 0.5000 0.5000 0.0000; neighbours 4 Te at 2.68 Å
Te ×4 at 0.2500 0.7500 0.7500; neighbours 4 Cr at 2.68 Å
Volume 59.4 Å³ per formula unit, formation energy 0.009 eV/atom
>>>

8.If you don’t speak good English,you’ll be at a big     when you try to get a job. 

A.disadvantage  B.journey C.attitude  D.pillow

9.I am unable to     to school because my bike is broken. 

A.settle  B.graduate C.cycle  D.pace

10.They went on a long train     across India last week. 

A.schedule  B.journey C.flame  D.valley



2.1)journal 2)fare 3)graduate 4)finally 5)schedule 6)stubborn 7)forecast 8)parcel 9)reliable 10)flame

[simulation data, not part of this piece]
'''
## Crystal structures (computed, machine-learned potential, ±0.03 eV/atom)

### SmAsO4
Space group P2_1/c (No. 14), 24 atoms in the conventional cell
Cell: a = 6.632 Å, b = 7.017 Å, c = 8.163 Å, β = 126.40 °
Sm ×4 at 0.1866 0.8499 0.7802; neighbours 9 O at 2.38–2.96 Å
As ×4 at 0.6895 0.8383 0.8026; neighbours 4 O at 1.68 Å
O ×4 at 0.6507 0.8946 0.9827; neighbours 1 As at 1.68 Å, 2 Sm at 2.38–2.50 Å
O ×4 at 0.6094 0.2876 0.8868; neighbours 1 As at 1.68 Å, 2 Sm at 2.41–2.46 Å
O ×4 at 0.8918 0.6543 0.8944; neighbours 1 As at 1.68 Å, 3 Sm at 2.45–2.96 Å
O ×4 at 0.1699 0.5050 0.7454; neighbours 1 As at 1.68 Å, 2 Sm at 2.43–2.50 Å
Volume 76.5 Å³ per formula unit, formation energy -2.682 eV/atom

### SmAsO2
Space group I-4 (No. 82), 32 atoms in the conventional cell
Cell: a = 6.937 Å, c = 11.105 Å
Sm ×8 at 0.2439 0.6077 0.6202; neighbours 6 O at 2.28–2.54 Å, 1 As at 2.96 Å
As ×8 at 0.7336 0.8765 0.6465; neighbours 2 O at 1.84–1.86 Å, 1 Sm at 2.96 Å
O ×8 at 0.0637 0.2961 0.6625; neighbours 1 As at 1.86 Å, 3 Sm at 2.28–2.54 Å
O ×8 at 0.1869 0.9277 0.9107; neighbours 1 As at 1.84 Å, 3 Sm at 2.37–2.43 Å
Volume 66.8 Å³ per formula unit, formation energy -2.285 eV/atom

### SnAsO4
Space group P1 (No. 1), 24 atoms in the conventional cell
Cell: a = 4.662 Å, b = 4.912 Å, c = 13.090 Å, α = 87.84 °, β = 80.46 °, γ = 84.18 °
Sn ×1 at 0.9400 0.7627 0.6439; neighbours 6 O at 1.99–2.17 Å
Sn ×1 at 0.2242 0.7226 0.0994; neighbours 5 O at 2.07–2.79 Å
Sn ×1 at 0.0703 0.2785 0.3539; neighbours 6 O at 1.98–2.21 Å
Sn ×1 at 0.8145 0.2308 0.8905; neighbours 6 O at 2.11–2.86 Å
As ×1 at 0.4761 0.2679 0.5655; neighbours 6 O at 1.73–1.92 Å
As ×1 at 0.6382 0.2298 0.1653; neighbours 4 O at 1.65–1.70 Å
As ×1 at 0.5355 0.7744 0.4356; neighbours 6 O at 1.72–1.92 Å
As ×1 at 0.3287 0.7195 0.8353; neighbours 4 O at 1.66–1.70 Å
O ×1 at 0.6785 0.1095 0.6545; neighbours 1 As at 1.73 Å, 1 Sn at 1.99 Å
O ×1 at 0.3865 0.4275 0.2450; neighbours 1 As at 1.69 Å, 2 Sn at 2.05–2.52 Å
O ×1 at 0.3400 0.9356 0.3464; neighbours 1 As at 1.72 Å, 1 Sn at 1.99 Å
O ×1 at 0.6758 0.6169 0.7778; neighbours 1 As at 1.70 Å, 2 Sn at 2.12–2.46 Å
O ×1 at 0.6986 0.5786 0.5459; neighbours 2 As at 1.92 Å, 1 Sn at 2.12 Å
O ×1 at 0.5680 0.9296 0.1279; neighbours 1 As at 1.65 Å, 1 Sn at 2.07 Å
O ×1 at 0.3141 0.4686 0.4589; neighbours 2 As at 1.89 Å, 1 Sn at 2.21 Å
O ×1 at 0.3273 0.9127 0.9379; neighbours 1 As at 1.67 Å, 3 Sn at 2.28–2.86 Å
O ×1 at 0.2761 0.9637 0.5432; neighbours 2 As at 1.90 Å, 1 Sn at 2.17 Å
O ×1 at 0.6673 0.4273 0.0554; neighbours 1 As at 1.70 Å, 2 Sn at 2.37–2.40 Å
O ×1 at 0.7400 0.0840 0.4558; neighbours 2 As at 1.92 Å, 1 Sn at 2.14 Å
O ×1 at 0.1932 0.4343 0.8850; neighbours 1 As at 1.66 Å, 1 Sn at 2.11 Å
O ×1 at 0.2001 0.4199 0.6562; neighbours 1 As at 1.73 Å, 1 Sn at 1.99 Å
O ×1 at 0.9453 0.1640 0.2173; neighbours 1 As at 1.68 Å, 2 Sn at 2.08–2.79 Å
O ×1 at 0.8220 0.6297 0.3478; neighbours 1 As at 1.72 Å, 1 Sn at 1.98 Å
O ×1 at 0.1397 0.9118 0.7557; neighbours 1 As at 1.68 Å, 2 Sn at 2.05–2.59 Å
Volume 73.5 Å³ per formula unit, formation energy -1.509 eV/atom
'''
(end of the data)


1.1)fare 2)fare 3)fee 4)price 5)expense

高考链接 B

2.1)to;into 2)out of believing/ not to believe 3)out of 4)advised 5)persuaded;advising

3.1)finally 2)at last 3)in the end

4.1)cares about 2)care for 3)care (about) 4)care for

5.1)make up my mind 2)change my mind 3)has made up her mind;change her mind 4)bear in mind 5)lost my mind

6.1)give in 2)give in 3)gave up


.1.graduate 2.attitude 3.determine 4.organize 5.reliable 6.beneath 7.views

8.transported 9.altitude 10.midnight

.1~5.BBDCA 6~10.DDACB


《高中英语人教版必修一学案设计:Unit 3 Travel journal3.1 Word版含答案.doc》
